Tuesday, November 22, 2011

{ Gratitude... }

In light of Thursday being Thanksgiving, I think it's necessary to make a list of things were thankful for.
Here's mine.
(and please, when making your list...eliminate family, friends, and church. Let's get creative.)
-Wool socks. for days like today when it has rained for 12+ hours here in Seattle and my feet were soaked ALL day at school.
-Netflix. Who doesn't love watching all your favorite TV shows and movies, instant, all in one place?
-Heaters, or heat in general.
-Warm fuzzy pajama pants. I'm sensing a theme here...
-Anderson Cooper. His grey hair and age doesn't throw me off at all. He's still a cutie.
-Movie theatres. Currently housing my favorite movie. Breaking Dawn.
-Weather forcasters. Even though they perdict wrong 98.7% of the time, I still love them.
-Ballpoint pens. My go-to untensil during a boring note-taking lecture. Makes doodling a little more enjoyable.
-Gum. I'm serious.
-Redbox. Again with it being "instant-ish". Also, it's exciting locations that require a buddy. (sketch 7/11, walgreens, etc...)
-Nightlights. Don't judge. I've always had a fear of shadows.
-That boy who looks like Squidward in my french class. I genuinely enjoy seeing him everyday. ok, ok i'm getting off track.
-Target's $1 section
-Ben and his friend Jerry. Sometimes they know just how to fix my problem.
-Scrubbing Bubbles cleaner
-MAJIC ERASER! even cleans up scratch marks on your car! shhhh...don't tell my parents! :/
-SNL. provides my friends and I constant quotes and laughing attacks.
And last but not least...
-YOU! who should leave a comment and say 3 things your grateful for. I dare you! and remember my rule! no family, friends, and church. Makes it more interesting! ;)
Happy Thanksgiving dear readers.
I'm grateful for you...whoever you are.


(photos by: Taylor)

(a data listing from elsewhere)
<<<
**Electron affinities of radicals (calculated, gas phase, 298.15 K, from a machine-learned potential, ±0.6 kcal/mol)**

radical	anion	electron affinity (kcal/mol)
[C]#CC(C)CO	[C-]#CC(C)CO	75.1
C#CC(C)C[O]	C#CC(C)C[O-]	49.0
[C]#CC(CO)Cc1ccc(C(F)(F)F)cc1	[C-]#CC(CO)Cc1ccc(C(F)(F)F)cc1	82.9
C#CC(C[O])Cc1ccc(C(F)(F)F)cc1	C#CC(C[O-])Cc1ccc(C(F)(F)F)cc1	60.8
[C]#CC(CO)Cc1ccc(C)cc1	[C-]#CC(CO)Cc1ccc(C)cc1	76.7
C#CC(C[O])Cc1ccc(C)cc1	C#CC(C[O-])Cc1ccc(C)cc1	54.4

-----

Bonds broken and formed (calculated, gas phase, 298.15 K, bond dissociation enthalpies in kJ/mol, from a machine-learned potential, ±2 kJ/mol)

OCc1cccc(CCl)c1 + F → OCF + ClCc1ccccc1: ΔH 25.9 kJ/mol
  broken: C-C in OCc1cccc(CCl)c1 415.6, F-H in F 570.3
  formed: C-F in OCF 487.8, C-H in ClCc1ccccc1 472.2

Oc1cccc(CCl)c1 + Br → ClCBr + Oc1ccccc1: ΔH 44.1 kJ/mol
  broken: C-C in Oc1cccc(CCl)c1 421.1, Br-H in Br 364.7
  formed: C-Br in ClCBr 270.5, C-H in Oc1ccccc1 471.2
>>>
-- end --


Brittany B. said...

Here is my A-Z gratitude list. I’m grateful for…

* America, my American passport/citizenship, my accordion, accessories, antique stores, airplanes and amazon.com.

* Books, blogs (especially Noelle’s blog. Your latest blog entry on gratitude just rocked my world!) baking soda, bikes, baseball games, Broadway musicals, birds, bubbles, butterflies and my Bachelor's degree from BYU.

* Cameras, Christmas, candy canes, color, Chinese people/food/chopsticks/lanterns/checkers/fortune cookies, cinnamon, clothes, chocolate (German chocolate that is), cotton (love 100%), cows, crayons, coloring books, custodians, and calculators (so I don’t have to do math in my head).

* Dreams, ducks (I like to feed the ducks and not eat them), doctors, dishwashers, dirndls, diamonds, dolphins, Disneyland and Dole Whips from Disneyland.

* Eyes, eyesight, eyeglasses, eyebrows and my eyelashes (not to forget emails).

* facebook, food, my flute, freedom, free stuff, fridge/freezer, French toast, fruits, floss, Frisbees, and Frosty’s at Wendys’ (man I miss those!)

* Goonies, Germany, the German language and silly Germans, games, gelato, gardens, garbagemen (I’m glad someone takes the garbage away. I’ve seen when garbagemen go on strike and it’s not a pretty sight), and garage sales (I loved going to these with Grandma).

* H&M, Harry Potter (the books, movies and someday I want to go to the theme park in Florida), hair and hairstylists, and Hawaii (I want to go there someday).

* Ice cream, ice cubes, the internet, Indian food and Italian food.

* Jelly Belly beans, Jesus, Just Dance games 2&3 for the Wii and journals.

* Ketchup, keys, kittens, and Kleenex

* Lavender, leprechauns (if only I could catch one), lychee juice, life (my life is pretty good so far. The game of Life is pretty fun and the cinnamon cereal Life is delish – I wish they had that cereal here in Germany), lifeguards, light and literacy.

* Music, missionaries, movies, muffins, Mexican food, maps, (good) memories, my MacBook, Mac make-up, miniature golf, mangos, miracles (and the perfume Miracle which I’m wearing today), money in my pocket, and the moon.

* Nintendo, new notepads, nurses, and Norway (I would love to see where my bro served his mission and where our ancestors are from someday)

* Oatmeal cookies, the old seasons of the Office, the Ocean, orange juice, Otter pops, origami, and owls.

* Pixar movies, photographs, packages, palm trees, pandas (I love the Kung Fu Panda movies), penguins, perfume, pumpkin pie, pillows, pilgrims (I am proud to be related to the Mayflower pilgrims), pineapple, pizza, policemen, post offices, Play-doh, and (indoor) plumbing.

* Quilts and Qutips.

* Rivers, the Rocky Mountains, role models, and roses (I like white the best).

* Skype, Silver (I prefer silver over gold), sailboats, sandy beaches, salt water taffy, shampoo, soap, shoes, showers, slurpees (I miss 7-11 slurpees), snow cones, smoothies, snacks, sincere smiles, snorkeling (on my to-do list for Hawaii), snowflakes, the sun, the stars, summer time, Sunday naps, and swings.

* Temples, teatime (I like fruit tea the best), Thanksgiving, Tupperware, trees, traveling, and tutus (on little girls).

* Utah and universities.

* Vacuums, veggies, Venus’s-flytraps, and vitamins

* Watches, the (ocean) waves, the Wii, (clean) water, and wreaths (for the front door of my home – makes our place feel more welcoming, inviting and cozy)

Unrelated to the piece above, simulation data:
____________
## Geometry, computed (gas phase, Å, at the energy minimum)

### N#Cc1nc2cnc(CN)cc2s1, C8H6N4S

19
C8H6N4S
N 0.283 -3.392 0.005
N -0.294 2.930 -0.161
H 0.417 -3.469 -0.995
C -0.538 -0.707 -0.076
H 0.460 -4.306 0.395
C -2.264 4.138 -0.810
S -2.325 1.393 -0.719
H 1.251 -2.572 1.649
N -2.898 5.079 -1.039
H 2.232 -2.492 0.201
N 1.696 -0.059 0.580
C -1.533 2.939 -0.541
C 0.752 -0.998 0.335
C 1.386 1.216 0.431
C 1.206 -2.416 0.570
H 2.153 1.951 0.635
H -1.243 -1.505 -0.246
C 0.112 1.626 0.020
C -0.852 0.642 -0.235

Rotational constants (GHz): 2.203, 0.385, 0.329

### COc1cc([N+](=O)[O-])oc1C(=O)O, C6H5NO6

18
C6H5NO6
N -2.614 1.564 0.489
O -1.166 -3.127 0.721
H 2.553 1.719 0.017
C -1.429 0.782 0.278
C -0.057 -2.470 0.342
O -1.525 -0.527 0.476
H -0.916 -4.058 0.775
H 3.563 0.710 -1.043
O 1.004 -2.997 0.129
O -2.493 2.768 0.297
C 2.549 1.014 -0.815
H 2.097 1.477 -1.692
C -0.281 -1.035 0.214
O -3.628 0.983 0.833
H 0.107 2.200 -0.312
C 0.572 -0.015 -0.145
C -0.190 1.190 -0.102
O 1.855 -0.178 -0.462

Rotational constants (GHz): 1.110, 0.622, 0.400

### N[C@@H](C(=O)O)c1ccnc2ccncc12, C10H9N3O2

24
C10H9N3O2
C 0.035 1.905 -1.660
N 0.444 2.600 -0.626
H -2.483 -1.392 -0.263
H 0.182 -1.066 2.136
H 0.292 -2.135 0.251
C 1.126 1.957 2.883
C 0.282 0.549 0.694
C -0.417 -2.295 -1.728
H 1.232 3.680 1.609
O 0.849 -2.556 -2.099
N -1.756 -1.799 0.313
H 1.459 2.469 3.775
C -0.265 0.522 -1.630
N 0.840 0.637 3.041
C -0.476 -1.648 -0.352
C 0.569 1.925 0.553
H -0.592 0.039 -2.541
C 1.005 2.628 1.697
H -0.069 2.447 -2.592
C -0.139 -0.174 -0.457
C 0.431 -0.025 1.983
O -1.372 -2.545 -2.414
H 0.808 -2.942 -2.983
H -1.984 -2.780 0.411

Rotational constants (GHz): 1.184, 0.430, 0.354
____________

* Xerox machines (a brilliant invention – wish I had one for our office)

* You-Tube

* Zoos

Ok that was more than 3 things I'm thankful for but I had fun writing an A-Z gratitude list. ☺

{Natasha Jones} said...

Well how do I follow up that comment!!?

Here are my 3 things:

1.) Disney Princesses: they are such great role models! I love them.

2.) Christmas lights: They make me happy.

3.) Picture text messaging: I love sending people weird creeper photos. I'm pro at this.

Taylor said...

1. I'm thankful for blankets.

2. I'm thankful for my ghetto car.

3. I'm thankful for my memories (does that count?)

Also: your blog makes me miss mine! Lovely pictures dahling